MATHEMATICA What it can do for you.

What it can do for you.
• Uses of Mathematica
• How the program works
• Language rules
• Created by Stephen
Wolfram and his team
Wolfram Research.
• Version 1.0 was
released in 1988.
• Latest version is
Mathematica 6.0 –
released last year.
Stephen Wolfram: creator of
Q: What is Mathematica?
A: An interactive program with a vast range of uses:
Numerical calculations to required precision
Symbolic calculations/ simplification of algebraic expressions
Matrices and linear algebra
Graphics and data visualisation
Equation solving (numeric and symbolic)
Optimization (?)
Polynomial algebra
Discrete mathematics
Number theory
Logic and Boolean algebra
Computational systems e.g. cellular automata
Composed of two parts:
• Kernel: interprets code, returns results, stores
definitions (be careful)
• Front end:
- provides an interface for inputting Mathematica
code and viewing output (including graphics and
sound) called a notebook
- contains a library of over one thousand functions
- has tools such as a debugger and automatic syntax
More on notebooks
• Notebooks are made up of cells.
• There are different cell types e.g. “Title”,
“Input”, “Output” with associated properties
• To evaluate a cell, highlight it and then
press shift-enter
• To stop evaluation of code, in the tool bar
click on Kernel, then Quit Kernel
Language rules
• ; is used at the end of the line from which no
output is required
• Built-in functions begin with a capital letter
• [ ] are used to enclose function arguments
• { } are used to enclose list elements
• ( ) are used to indicate grouping of terms
• expr/ .x
y means “replace x by y in expr”
• expr/ .rules means “apply rules to transform each
subpart of expr” (also see Replace)
• = assigns a value to a variable
• == expresses equality
• := defines a function
• x_ denotes an arbitrary expression named x
Language rules (2)
• Any part of the code can be commented out by
enclosing it in (* *).
• Variable names can be almost anything, BUT
- must not begin with a number or contain
whitespace, as this means multiply (see later)
- must not be protected e.g. the name of an
internal function
• BE CAREFUL - variable definitions remain until
you reassign them or Clear them or quit the
kernel (or end the session).
Mathematica as a calculator
• Contains mathematical and physical constants e.g. i (I),
e (E) and π (Pi)
• Addition
* or blank space
• Can carry out calculations to any precision - see N.
• Can do symbolic calculations and simplification of
complicated algebraic expressions –see Simplify and
Creating your own functions
Use an underscore for the dummy variable
and :=
e.g. f[x_]:=N[Log[Abs[x]]+x^3]
Do and If
• Do[expr, {i, imin, imax, di}] evaluates expr
with i successively taking the values imin
through imax in steps of di.
• If[condition, t, f, u] evaluates t if
condition evaluates to True, f if it evaluates
to False and u if it evaluates to neither.
• See D to differentiate.
• Can do both definite and indefinite
integrals – see Integrate
• For a numeric approximation to an integral
use NIntegrate.
Creating tensors
• There are many different ways to handle tensors
in Mathematica.
• Lists are enclosed in braces { }, with the
elements separated by commas.
• They can have symbolic or numeric entries.
• Table is most appropriate for creating 1D lists,
where the entries are calculated according to a
specified rule.
• Nested lists can be used to create tensors
- use Array (or SparseArray) to do this
- elements may be specified when the array is
created by using Function or later on
Tensor operations
• To extract elements use Part or
[[ ]]
• To append elements to lists, delete elements
etc., see Append, Delete, ReplacePart
• Can change the number of levels in a list using
Flatten or Partition
• Vector specific operations: Dot, Cross, Norm
• Matrix specific operations: Inverse, Det,
Eigensystem, RowReduce
• Even more impressive:
Equation solving
• Use Solve to solve an equation with an
exact solution, including a symbolic
• Use NSolve or FindRoot to obtain a
numerical approximation to the solution.
• Use DSolve or NDSolve for differential
• To use solutions need to use expr/ .x
Importing/exporting data
• Need to set your working directory – see
• To import data use Get, OpenRead,
ReadList or Import.
• To export data use Put or Export.
• Mathematica allows the representation of data in
many different formats:
- 1D list plots, parametric plots
- 3D scatter plots
- 3D data reconstruction
- Contour plots
- Matrix plots
- Pie charts, bar charts, histograms, statistical plots, vector
fields (need to use special packages)
• Numerous options are available to change the
appearance of the graph.
• Use Show to display combined graphics objects
Using packages
• Sometimes you may want to use specialist
packages that are not automatically
loaded when you start a session.
• Use Needs.
• Facilities for numeric and symbolic, global and
local, constrained and unconstrained
• Numeric:
local – FindMinimum, FindMaximum
fitting - FindFit
global - NMinimize, NMaximize
• Symbolic: Minimize, Maximize
• The above functions have been updated for
Mathematica 6.0.
Taking it further
• Mathematica has an excellent help menu
• Can get help within a notebook by typing
• Website:
• To use Mathematica for parallel
programming, look up gridMathematica.

# Task
Repeat everything further on word for word.

# Data
~~~
Calculated conformers (isolated molecules, atoms numbered as in the SMILES, hydrogens last, machine-learned potential, ±0.4 kJ/mol)

Clc1cnc(CC[C@H]2CC[C@@H]3SCCOC[C@@H]23)[nH]1:

conformer,shape,relative energy (kJ/mol)
1,N4-C5-C6-C7 -63°; C5-C6-C7-C8 -62°; C6-C7-C8-C9 167°,0.00
2,N4-C5-C6-C7 -38°; C5-C6-C7-C8 -83°; C6-C7-C8-C9 61°,0.01
3,N4-C5-C6-C7 95°; C5-C6-C7-C8 179°; C6-C7-C8-C9 63°,0.52
4,N4-C5-C6-C7 -13°; C5-C6-C7-C8 176°; C6-C7-C8-C9 166°,2.18
5,N4-C5-C6-C7 107°; C5-C6-C7-C8 -63°; C6-C7-C8-C9 153°,2.71

CSC(=O)N1CCC[C@H]1C#C[C@H]1CC[C@H]2CCCCN[C@H]2C1:

conformer,shape,relative energy (kJ/mol)
1,C1-S2-C3-O4 4°; S2-C3-N5-C6 -179°; C11 on C12 equatorial; C16 on C15 axial; N20 on C21 equatorial,0.00
2,C1-S2-C3-O4 3°; S2-C3-N5-C6 -180°; C11 on C12 equatorial; C16 on C15 axial; N20 on C21 equatorial,0.07
3,C1-S2-C3-O4 4°; S2-C3-N5-C6 179°; C11 on C12 equatorial; C16 on C15 axial; N20 on C21 equatorial,0.07
4,C1-S2-C3-O4 -1°; S2-C3-N5-C6 -2°; C11 on C12 equatorial; C16 on C15 axial; N20 on C21 equatorial,0.20
5,C1-S2-C3-O4 -1°; S2-C3-N5-C6 -13°; C11 on C12 equatorial; C16 on C15 axial; N20 on C21 equatorial,5.87

CSC(=O)N1CCC[C@H]1C#C[C@H]1CC[C@@H]2CCCCN[C@H]2C1:

conformer,shape,relative energy (kJ/mol)
1,C1-S2-C3-O4 3°; S2-C3-N5-C6 -180°; C11 on C12 equatorial; C16 on C15 equatorial; N20 on C21 equatorial,0.00
2,C1-S2-C3-O4 0°; S2-C3-N5-C6 -2°; C11 on C12 equatorial; C16 on C15 equatorial; N20 on C21 equatorial,3.53
3,C1-S2-C3-O4 3°; S2-C3-N5-C6 -180°; C11 on C12 equatorial; C16 on C15 equatorial; N20 on C21 equatorial,4.58
4,C1-S2-C3-O4 4°; S2-C3-N5-C6 -178°; C11 on C12 equatorial; C16 on C15 equatorial; N20 on C21 equatorial,4.62
5,C1-S2-C3-O4 -1°; S2-C3-N5-C6 -2°; C11 on C12 equatorial; C16 on C15 equatorial; N20 on C21 equatorial,5.59
~~~

# Answer
Calculated conformers (isolated molecules, atoms numbered as in the SMILES, hydrogens last, machine-learned potential, ±0.4 kJ/mol)

Clc1cnc(CC[C@H]2CC[C@@H]3SCCOC[C@@H]23)[nH]1:

conformer,shape,relative energy (kJ/mol)
1,N4-C5-C6-C7 -63°; C5-C6-C7-C8 -62°; C6-C7-C8-C9 167°,0.00
2,N4-C5-C6-C7 -38°; C5-C6-C7-C8 -83°; C6-C7-C8-C9 61°,0.01
3,N4-C5-C6-C7 95°; C5-C6-C7-C8 179°; C6-C7-C8-C9 63°,0.52
4,N4-C5-C6-C7 -13°; C5-C6-C7-C8 176°; C6-C7-C8-C9 166°,2.18
5,N4-C5-C6-C7 107°; C5-C6-C7-C8 -63°; C6-C7-C8-C9 153°,2.71

CSC(=O)N1CCC[C@H]1C#C[C@H]1CC[C@H]2CCCCN[C@H]2C1:

conformer,shape,relative energy (kJ/mol)
1,C1-S2-C3-O4 4°; S2-C3-N5-C6 -179°; C11 on C12 equatorial; C16 on C15 axial; N20 on C21 equatorial,0.00
2,C1-S2-C3-O4 3°; S2-C3-N5-C6 -180°; C11 on C12 equatorial; C16 on C15 axial; N20 on C21 equatorial,0.07
3,C1-S2-C3-O4 4°; S2-C3-N5-C6 179°; C11 on C12 equatorial; C16 on C15 axial; N20 on C21 equatorial,0.07
4,C1-S2-C3-O4 -1°; S2-C3-N5-C6 -2°; C11 on C12 equatorial; C16 on C15 axial; N20 on C21 equatorial,0.20
5,C1-S2-C3-O4 -1°; S2-C3-N5-C6 -13°; C11 on C12 equatorial; C16 on C15 axial; N20 on C21 equatorial,5.87

CSC(=O)N1CCC[C@H]1C#C[C@H]1CC[C@@H]2CCCCN[C@H]2C1:

conformer,shape,relative energy (kJ/mol)
1,C1-S2-C3-O4 3°; S2-C3-N5-C6 -180°; C11 on C12 equatorial; C16 on C15 equatorial; N20 on C21 equatorial,0.00
2,C1-S2-C3-O4 0°; S2-C3-N5-C6 -2°; C11 on C12 equatorial; C16 on C15 equatorial; N20 on C21 equatorial,3.53
3,C1-S2-C3-O4 3°; S2-C3-N5-C6 -180°; C11 on C12 equatorial; C16 on C15 equatorial; N20 on C21 equatorial,4.58
4,C1-S2-C3-O4 4°; S2-C3-N5-C6 -178°; C11 on C12 equatorial; C16 on C15 equatorial; N20 on C21 equatorial,4.62
5,C1-S2-C3-O4 -1°; S2-C3-N5-C6 -2°; C11 on C12 equatorial; C16 on C15 equatorial; N20 on C21 equatorial,5.59